== To do ==
How many lines further down contain "Space"?

== Input ==
____________
## Relaxed crystal structure (calculated, ±0.03 eV/atom)

SrMgCoP2O8
Space group P-1 (No. 2), 26 atoms in the conventional cell
Cell: a = 5.482 Å, b = 6.668 Å, c = 9.191 Å, α = 110.24 °, β = 101.20 °, γ = 98.19 °
Sr ×2 at 0.2569 0.7993 0.0559
Mg ×2 at 0.9950 0.4075 0.6530
Co ×2 at 0.6403 0.8506 0.5578
P ×2 at 0.3909 0.4255 0.2371
P ×2 at 0.8425 0.0271 0.3023
O ×2 at 0.8359 0.5469 0.8771
O ×2 at 0.6479 0.4796 0.2011
O ×2 at 0.6583 0.8061 0.7652
O ×2 at 0.9561 0.1136 0.6835
O ×2 at 0.0144 0.7326 0.5842
O ×2 at 0.2527 0.0027 0.8709
O ×2 at 0.3807 0.5895 0.4021
O ×2 at 0.6190 0.9524 0.3654
Volume 150.6 Å³ per formula unit, formation energy -2.788 eV/atom

* * *

Crystal structures (calculated, ±0.05 eV/atom)

PtC2N2
Space group I-42d (No. 122), 40 atoms in the conventional cell
Cell: a = 6.549 Å, c = 13.610 Å
Pt ×8 at 0.7680 0.7500 0.6250; neighbours 2 C at 2.00 Å, 2 N at 2.00 Å
C ×16 at 0.7375 0.0324 0.5719; neighbours 1 N at 1.17 Å, 1 Pt at 2.00 Å
N ×16 at 0.7029 0.1631 0.5162; neighbours 1 C at 1.17 Å, 1 Pt at 2.00 Å
Volume 73.0 Å³ per formula unit, formation energy 0.631 eV/atom

Ba3TbRu2O9
Space group P6_3/mmc (No. 194), 30 atoms in the conventional cell
Cell: a = 5.862 Å, c = 14.447 Å
Ba ×4 at 0.6667 0.3333 0.0951; neighbours 12 O at 2.87–3.10 Å
Ba ×2 at 0.0000 0.0000 0.7500; neighbours 12 O at 2.93 Å
Tb ×2 at 0.0000 0.0000 0.0000; neighbours 6 O at 2.20 Å
Ru ×4 at 0.6667 0.3333 0.8359; neighbours 6 O at 1.94–2.01 Å, 1 Ru at 2.48 Å
O ×12 at 0.8240 0.6480 0.5884; neighbours 1 Ru at 1.94 Å, 1 Tb at 2.20 Å, 4 Ba at 2.93–3.10 Å
O ×6 at 0.9790 0.4895 0.7500; neighbours 2 Ru at 2.01 Å, 4 Ba at 2.87–2.93 Å
Volume 215.0 Å³ per formula unit, formation energy -2.475 eV/atom

InZrN2
Space group P-1 (No. 2), 8 atoms in the conventional cell
Cell: a = 3.679 Å, b = 4.390 Å, c = 8.503 Å, α = 75.56 °, β = 87.57 °, γ = 88.08 °
Zr ×2 at 0.7583 0.2959 0.4064; neighbours 5 N at 2.05–2.26 Å
In ×2 at 0.7154 0.7890 0.9399; neighbours 3 N at 2.18–2.27 Å, 1 In at 2.76 Å
N ×2 at 0.2480 0.2364 0.5299; neighbours 4 Zr at 2.10–2.26 Å
N ×2 at 0.7834 0.3851 0.1572; neighbours 1 Zr at 2.05 Å, 3 In at 2.18–2.27 Å
Volume 66.4 Å³ per formula unit, formation energy -0.768 eV/atom

K2LiLuCl6
Space group Fm-3m (No. 225), 40 atoms in the conventional cell
Cell: a = 10.080 Å
K ×8 at 0.2500 0.7500 0.2500; neighbours 12 Cl at 3.56 Å
Li ×4 at 0.5000 0.0000 0.0000; neighbours 6 Cl at 2.49 Å
Lu ×4 at 0.0000 0.0000 0.0000; neighbours 6 Cl at 2.55 Å
Cl ×24 at 0.2528 0.0000 0.0000; neighbours 1 Li at 2.49 Å, 1 Lu at 2.55 Å, 4 K at 3.56 Å
Volume 256.1 Å³ per formula unit, formation energy -2.390 eV/atom

BaBrF
Space group P4/nmm (No. 129), 6 atoms in the conventional cell, origin choice 2
Cell: a = 4.473 Å, c = 7.398 Å
Ba ×2 at 0.2500 0.2500 0.8078; neighbours 4 F at 2.65 Å, 6 Br at 3.38–4.02 Å
Br ×2 at 0.7500 0.7500 0.6486; neighbours 6 Ba at 3.38–4.02 Å
F ×2 at 0.7500 0.2500 0.0000; neighbours 4 Ba at 2.65 Å
Volume 74.0 Å³ per formula unit, formation energy -3.462 eV/atom

K2MnN2
Space group Pnma (No. 62), 20 atoms in the conventional cell
Cell: a = 6.033 Å, b = 5.341 Å, c = 12.174 Å
K ×4 at 0.7174 0.2500 0.5331; neighbours 6 N at 2.84–3.19 Å
K ×4 at 0.1172 0.2500 0.3234; neighbours 3 N at 2.75–2.92 Å
Mn ×4 at 0.7395 0.2500 0.8236; neighbours 3 N at 1.63–1.76 Å
N ×4 at 0.7285 0.2500 0.9573; neighbours 1 Mn at 1.63 Å, 5 K at 2.75–3.09 Å
N ×4 at 0.4971 0.2500 0.7446; neighbours 2 Mn at 1.75 Å, 4 K at 2.90–3.19 Å
Volume 98.1 Å³ per formula unit, formation energy -0.141 eV/atom
____________

== Result ==
7